Summer Scholars program supports interdisciplinary research

The Virginia Tech Institute for Society, Culture, and Environment funded six projects this year through the Summer Scholars program with a wide range of focus — from emotion socialization in Appalachia to food security and sovereignty in Guatemala.
The Summer Scholars program is an annual research stimulus grant program to provide faculty support for developing interdisciplinary research proposals. Awardees will use their Summer Scholar funding — up to $20,000 — to collect pilot data to strengthen future external proposal applications. Project support includes funding for such items as software, participant incentives, travel, research assistants, transcriptions, stipends, and program materials.
=====
# Calculated tautomers (isolated molecules, 298.15 K, from a machine-learned potential, ±0.6 kcal/mol)

{"tautomer_a": "C=C(O)OCOC(=O)OCS(C)=O", "tautomer_b": "CC(=O)OCOC(=O)OCS(C)=O", "delta_h_a_to_b_kcal_per_mol": -26.4, "delta_g_a_to_b_kcal_per_mol": -26.0, "b_at_equilibrium": ">99"}
=====
The preliminary research that a Summer Scholar award supports can give researchers a competitive advantage in their proposals, and many past Summer Scholars have gone on to win awards through the National Institutes of Health, National Science Foundation, and other federal and state sources.
The 2016 Summer Scholars and their projects are:
- Eric Bahel, an assistant professor of economics; Sheryl Ball, an associate professor of economics; Sudipta Sarangi, a professor of economics; and Pearl Chiu and Brooks King-Cases of the Virginia Tech Carilion Research Institute, will explore, “Lying and Cooperative Behavior in Games.” The research team will examine individual characteristics that make people more prone to cooperation and the form of communication most conductive to cooperative behavior.
- Katie Carmichael, an assistant professor of English; Julie Dunsmore, an associate professor of psychology; Thomas Ollendick, a University Distinguished Professor of psychology; and Emily Satterwhite, an associate professor of religion and culture, will examine, “Parent emotion socialization in Appalachia: Linguistic markers of cultural tension.” This research will investigate the role of parental emotion socialization in alleviating or exacerbating social class inequities among rural Appalachians.
=====
**Conformers of CC(C)CNS(=O)(=O)CCl, calculated (gas phase, atoms numbered as in the SMILES, hydrogens last, from a machine-learned potential, ±0.1 kcal/mol)**

conformer: shape | ΔE (kcal/mol)
1: C1-C2-C4-N5 -174°; C2-C4-N5-S6 -158°; C4-N5-S6-O7 -178°; N5-S6-C9-Cl10 -55° | 0.00
2: C1-C2-C4-N5 -60°; C2-C4-N5-S6 -85°; C4-N5-S6-O7 8°; N5-S6-C9-Cl10 59° | 0.43
3: C1-C2-C4-N5 -63°; C2-C4-N5-S6 110°; C4-N5-S6-O7 -16°; N5-S6-C9-Cl10 -57° | 0.57
4: C1-C2-C4-N5 -62°; C2-C4-N5-S6 -112°; C4-N5-S6-O7 19°; N5-S6-C9-Cl10 57° | 0.82
5: C1-C2-C4-N5 178°; C2-C4-N5-S6 -77°; C4-N5-S6-O7 -145°; N5-S6-C9-Cl10 60° | 0.90

* * *

Relaxed molecules: calculated positions (Å); atoms in the order of the SMILES, hydrogens last

CC(=O)C/C=C\[C@@H](C=O)c1ccc(N)cc1:

Bonds of each atom but hydrogen, with their lengths:
C1: C2 1.507, H17 1.090, H18 1.091, H19 1.086
C2: C1 1.507, O3 1.211, C4 1.518
O3: C2 1.211
C4: C2 1.518, C5 1.500, H20 1.094, H21 1.092
C5: C4 1.500, C6 1.337, H22 1.083
C6: C5 1.337, C7 1.503, H23 1.082
C7: C6 1.503, C8 1.518, C10 1.514, H24 1.096
C8: C7 1.518, O9 1.206, H25 1.104
O9: C8 1.206
C10: C7 1.514, C11 1.396, C16 1.392
C11: C10 1.396, C12 1.386, H26 1.082
C12: C11 1.386, C13 1.398, H27 1.084
C13: C12 1.398, N14 1.396, C15 1.394
N14: C13 1.396, H28 1.006, H29 1.006
C15: C13 1.394, C16 1.391, H30 1.082
C16: C10 1.392, C15 1.391, H31 1.083

C7 [C@@H]: H24, C8, C10 clockwise seen from C6
C5=C6 Z: C4 and C7 on the same side

atom x y z
C1 -1.128 2.910 0.249
C2 -1.791 1.635 -0.205
O3 -2.652 1.094 0.453
C4 -1.289 1.089 -1.530
C5 -1.856 -0.228 -1.970
C6 -1.829 -1.382 -1.296
C7 -1.259 -1.607 0.076
C8 -1.130 -3.085 0.397
O9 -1.378 -3.989 -0.361
C10 0.092 -0.974 0.335
C11 1.158 -1.205 -0.537
C12 2.404 -0.643 -0.308
C13 2.626 0.160 0.815
N14 3.862 0.778 1.012
C15 1.569 0.383 1.696
C16 0.321 -0.182 1.456
H17 -1.170 3.664 -0.537
H18 -0.075 2.709 0.453
H19 -1.613 3.280 1.147
H20 -0.199 1.040 -1.449
H21 -1.493 1.857 -2.279
H22 -2.334 -0.239 -2.942
H23 -2.276 -2.254 -1.755
H24 -1.957 -1.200 0.817
H25 -0.756 -3.289 1.416
H26 1.004 -1.820 -1.414
H27 3.216 -0.826 -1.002
H28 4.064 1.006 1.971
H29 4.636 0.302 0.580
H30 1.721 1.005 2.568
H31 -0.492 0.014 2.144

O=[N+]([O-])/C=C\OCF:

Bonds of each atom but hydrogen, with their lengths:
O1: N2 1.222
N2: O1 1.222, O3 1.227, C4 1.441
O3: N2 1.227
C4: N2 1.441, C5 1.334, H9 1.075
C5: C4 1.334, O6 1.342, H10 1.084
O6: C5 1.342, C7 1.393
C7: O6 1.393, F8 1.367, H11 1.084, H12 1.090
F8: C7 1.367

C4=C5 Z: N2 and O6 on the same side

atom x y z
O1 2.194 -0.410 0.932
N2 1.778 -1.414 0.374
O3 2.350 -2.499 0.349
C4 0.519 -1.358 -0.324
C5 -0.299 -0.304 -0.353
O6 -0.081 0.874 0.252
C7 -1.118 1.793 0.106
F8 -2.212 1.378 0.812
H9 0.272 -2.274 -0.830
H10 -1.228 -0.402 -0.903
H11 -0.760 2.726 0.525
H12 -1.416 1.890 -0.938

* * *

Calculated bond lengths and angles of CO[C@H]1CN[C@](Cl)(S(N)(=O)=O)[C@@H](S(N)(=O)=O)[C@]1(N)OC(F)F (isolated molecules, atoms numbered as in the SMILES, hydrogens last)

bond,length (Å)
C1-O2,1.419
O2-C3,1.407
C3-C4,1.520
C4-N5,1.448
N5-C6,1.404
C6-Cl7,1.846
C6-S8,1.872
S8-N9,1.607
S8=O10,1.429
S8=O11,1.422
C6-C12,1.540
C12-S13,1.826
S13-N14,1.639
S13=O15,1.434
S13=O16,1.419
C12-C17,1.556
C17-N18,1.421
C17-O19,1.449
O19-C20,1.359
C20-F21,1.349
C20-F22,1.359
C17-C3,1.532

angle,value (degrees)
C1-O2-C3,113.0
O2-C3-C4,111.1
O2-C3-C17,107.8
C4-C3-C17,110.2
C3-C4-N5,108.8
C4-N5-C6,118.0
N5-C6-Cl7,113.3
N5-C6-S8,102.7
N5-C6-C12,107.9
Cl7-C6-S8,107.2
Cl7-C6-C12,111.9
S8-C6-C12,113.7
C6-S8-N9,110.9
=====
- Nicholas Copeland, an assistant professor of sociology, will study, “Reassembling Subsistence: The New Politics of Food in Postwar Guatemala.” Copeland will use comparative ethnography to better understand food security programs and food sovereignty movements and their political and economic significance.
- Deborah Dickerson, an associate professor in the Myers-Lawson School of Construction, and Andrew McCoy, director of the Virginia Center for Housing Research, assistant director of the Myers-Lawson School of Construction, and an associate professor of building construction, will research, “Current Trends and Stakeholder Perceptions of Radon-resistant Home Construction.” This work aims to increase radon-resistant use in the U.S. homebuilding market.
- Julie Dunsmore, an associate professor of psychology, and Martha Ann Bell, a professor of psychology, will examine, “Child temperament as a moderator of maternal emotion coaching: Implications for pathways leading to behavior problems.” This research will examine the trajectories of change in maternal emotion coaching and investigate child temperament as a moderator.
- Tabitha James, an associate professor of business information technology, and France Belanger, R.B. Pamplin Professor of Accounting Information Systems, will explore, “Group Information and Interaction Management.” This work will investigate group privacy and will develop guidelines for group information and interaction management.
Abstracts for the projects can be found on the institute's website.
Written by Katie Williams.